/*
# Calculated electron affinities of radicals (gas phase, 298.15 K, machine-learned potential, ±2 kJ/mol)

| radical | anion | electron affinity (kJ/mol) |
| --- | --- | --- |
| CSC=CCO[O] | CSC=CCO[O-] | 143 |
| C=CN1CCO[C](C(=O)OC)C1 | C=CN1CCO[C-](C(=O)OC)C1 | 145 |
| COC(=O)[CH]N(C)C(=O)CC(=O)OC | COC(=O)[CH-]N(C)C(=O)CC(=O)OC | 207 |
| C=CCC([O])OC | C=CCC([O-])OC | 242 |
| CC(=O)[CH]N(C)C(=O)CC#N | CC(=O)[CH-]N(C)C(=O)CC#N | 249 |
| COC(=O)[CH]C(=O)N(C)CC(=O)OC | COC(=O)[CH-]C(=O)N(C)CC(=O)OC | 256 |
| [CH2]C(=O)CN(C)C(=O)CC#N | [CH2-]C(=O)CN(C)C(=O)CC#N | 266 |
| CC(=O)CN(C)C(=O)[CH]C#N | CC(=O)CN(C)C(=O)[CH-]C#N | 276 |

-----

Bonds broken and formed, computed (gas phase, 298.15 K, bond dissociation enthalpies in kcal/mol, ±0.6 kcal/mol)

NCc1cc(N)ccc1NCc1cccnc1 + Br (hydrogen bromide) → NCc1cc(N)ccc1Br + NCc1cccnc1 (3-aminomethylpyridine): ΔH 5.9 kcal/mol
  broken: C-N in NCc1cc(N)ccc1NCc1cccnc1 102.7, Br-H in Br (hydrogen bromide) 87.2
  formed: C-Br in NCc1cc(N)ccc1Br 83.8, N-H in NCc1cccnc1 (3-aminomethylpyridine) 100.2

NCc1cc[nH]c1 + ClCl (chlorine) → Cl (hydrogen chloride) + NCc1cc[nH]c1Cl: ΔH -27.8 kcal/mol
  broken: H-C in NCc1cc[nH]c1 119.8, Cl-Cl in ClCl (chlorine) 57.8
  formed: H-Cl in Cl (hydrogen chloride) 103.0, C-Cl in NCc1cc[nH]c1Cl 102.4

-----

Electron affinities of radicals (computed, isolated molecules, 298.15 K, machine-learned potential, ±0.019 eV)

radical	anion	electron affinity (eV)
O=C([CH]F)CC1CC1	O=C([CH-]F)CC1CC1	1.828
O=C([CH]C1CC1)CF	O=C([CH-]C1CC1)CF	1.834
O=C([CH]F)CCl	O=C([CH-]F)CCl	2.105
[O]OCC(=O)CCl	O=C(CCl)CO[O-]	2.306
O=C([CH]Cl)CF	O=C([CH-]Cl)CF	2.325
O=C([CH]Cl)C[N+](=O)[O-]	O=C([CH-]Cl)C[N+](=O)[O-]	2.659
O=C([CH]Cl)COO	O=C([CH-]Cl)COO	2.711
*/

Starting at the line with "(eV)", write out the rest of the lines further up.

radical	anion	electron affinity (eV)
O=C([CH]F)CC1CC1	O=C([CH-]F)CC1CC1	1.828
O=C([CH]C1CC1)CF	O=C([CH-]C1CC1)CF	1.834
O=C([CH]F)CCl	O=C([CH-]F)CCl	2.105
[O]OCC(=O)CCl	O=C(CCl)CO[O-]	2.306
O=C([CH]Cl)CF	O=C([CH-]Cl)CF	2.325
O=C([CH]Cl)C[N+](=O)[O-]	O=C([CH-]Cl)C[N+](=O)[O-]	2.659
O=C([CH]Cl)COO	O=C([CH-]Cl)COO	2.711

Obesity Surgery
Obesity is one of the most important health problems of developed and developing countries today. Obesity is, in general, an excessive increase in the ratio of lean mass to fat mass in the body, which exceeds the desired level of body weight according to the resultant height.
As it is known; Nourishment is an indispensable need of life that starts in the womb and continues until the end of life.
It is the ability of people to grow and develop, to take healthy and productive food items that are necessary for a long time to live and use in the body in a sufficient and balanced amount.
Eat one’s fill, supress hunger is not eating or drinking everything you want.
In everyday life, individuals (Pregnant, nursing, infant, school child, young, old, worker, athlete, cardiovascular, sugar, hypertension disorder, respiratory tract disorders and so on.)need daily energy, which varies according to age, sex, work, genetic and physiological characteristics and disease state.
In order to maintain a healthy life, the energy received and the energy consumed must be balanced.In adult males, 15-18% of body weight and in adult females 20-25% of body weight constitute fat tissue. İf this rate is greater than 25% for males and 30% for females, obesity occurs.
If the daily energy received is greater than energy consumed, the unspent energy is stored int the body as fat and cause obesity.
In parallel, along with facilitating life, developments in today’s technology have significantly restricted daily movements. Obviously, obesity is accepted as a disease affecting the quality and quality of life negatively. And it occurs when the energy consumed by foods (calories) is higher than the wasted energy and the excess energy stored as fat in the body (20% or more)
Obesity is also defined by the World Health Organization (WHO) as an accumulation of excess fat in the body to the extent that it can impair health.
Causes of obesity
– Lack of physical activity, inactivity.
– Nutritional habits; eating fatty foods, eating too much.
– Some medicines and hormones
– Hormonal diseases
– Increase with age
– More frequent in women than in men (kilograms taken at pregnancy)
– Increase as the number of pregnancy increases
– After marriage
– Smoking cessation
– Alcohol
Result of obesity
• The risk of Chronic heart disease increases.
• May cause asthma.
• The risk of atherosclerosis increases.
• The risk of hypertension increases three-fold compared to non-obese.
• The risk of developing type 2 diabetes is increasing.
• It can cause depression and gout.
• Obesity increases fatal stroke risk.
• Osteoarthritis may develop in the foot and knee joints.
• Libido and potency may decrease.
• In men, the risk of colon, rectum and prostate Ca is increased.
• Reflux esophagitis and hiatus are more common.
Calculation Obesity
The most commonly used measure for obesity is Body Mass Index (BMI) and waist circumference measurement. BMI, Body weight (kg) divided by the square of height (m²). This value is independent of age and gender. However, the use of BMI should not be used for children, pregnant women and highly muscular persons since it does not give accurate results. Health authorities have divided the BMI values into normal overweight, overweight and obese groups.
Below 18.5 kg / m²’nin altında olanlar Thin
Between 18.5-24.9 kg / m²
Normal weight
Between 25-29.9 kg / m² Over weight
Between 30-39.9 kg / m²
Obese (fat)
More than 40 kg / m² Advanced (morbid) obese
Incidence of obesity
Obesity is among the most important health problems of developed and developing countries today. The obesity rate in the USA and European countries is 30-35%. As well as in other countries of the world, in our country the frequency of obesity is increasing day by day. According to the “Turkey Nutrition and Health Research-2010” study report, the incidence of obesity (BMI ≥30) in Turkey was found to be 20.5% for males, 41.0% for females and 30.3% for both.3% of them are morbid obese (BMI ≥ 40). Obesity tendency is alarming especially in children. The annual increase in childhood obesity is growing.
It is reported that the prevalence of childhood obesity is 10 times higher than the values in 1970s. According to World Health Organization data, in developing or developing countries, about 20% of children are overweight and one third of them are obese.
As Obesity becomes increasingly widespread and becomes a public health problem, fighting efforts have been started all over the world.
Treatment of Obesity
Diet plays a key role in the treatment of obesity. Obesity with diet therapy: BMI should be targeted at 18.5-24.9 kg / m2. In order to reduce energy intake in dietary therapy, the daily calorie intake should be reduced of 500-1000 Kcal. Then the daily calorie is limited to 1500-1600 kcal. The weight loss diets should be compatible with adequate and balanced nutrition guidelines.
The aim is to give the right nutrition habit to the individual and to maintain this habit.
Remember to limit your fat and calorie intake and also exercise in order to preserve your life-long kiln after weight loss.
Avoid the following high-fat foods and sugary drinks except in small quantities
• Mayonnaise
• sour cream
• Cream cheese
• Cake, pie
• Refined (white) bread
• Nuts (oil)
• Avocado (oil)
• Full fat milk
• Butter, margarine
• Peanut butter (oil)
• Full fat cheese
• Ready salad dressings
• Potato salad
• Pasta, rice pilaf
• Ice- Cream
• Tail fat
• Fried foods
• Bacon, sausage,
• Crisps
• Donat
•All oils (olive oil, sunflower oil, etc. – use without overdrive)
• Beverages with sugar
• Sauces
• Muffin
• Crackers, biscuits
• Alcohol (including beer)
Exercise is an important method in the prevention and treatment of obesity that helps other treatment approaches. Exercise is a must for the success of other methods. Physical activity reduces fat tissue and fat in the abdomen, as well as prevent muscle mass deficits that can be seen when dieting.
Exercise therapy supports dietary therapy and may prevent individuals from gaining back weight after the diet.
In obese individuals, the most important issues is to prevent risk of injuries when exercising. That’why the exercise program is kept in minimum while increasing energy expenditure. The recommended exercise program should be specific to the individual, fun, applicable, and compatible with the individual’s daily life habits.
DDrugs to be used in obesity treatment are not suitable for mild to moderate obesity.
It is very important that the drugs used are determined to be reliable in terms of health, have an appropriate effect on the etiology causing obesity, have no significant side effects in the short and long term and should not be addicted and should be used for medical advice and controlIn order for obesity treatment to be successful, the patient must agree to continue with diet therapy and exercise therapy as well as drug treatment and regularly come to checkups
Stomach balloon
The stomach balloon is a medical prosthesis in the form of a balloon made of a synthetic material called silicone.The purpose of producing the stomach balloon is to reduce the stomach volume by creating a volume when inflated in the stomach (400-500 ml). So people with a stomach balloon usually feel much less satiety if they eat a lot less. Because the stomach balloon is made entirely of artificial plastic material, it does not melt in the stomach. However, after a certain period of stay it is need to be removed from stomach. For most of the stomach balloons, this is usually about 6 months. However, different brands of different stomach balloons can stay in close to 12 months. Stomach balloon application is the easiest attenuation method. It is very difficult to suppress the feeling of hunger and reach the feeling of satiety with the portions recommended in the diet. The stomach balloon provides a feeling of early satiety with a small amount of food.
Surgical Treatment
Surgery is the other option in obesity treatment if diet, exercise, and drug therapy are failed.
If the patient’s BMI exceeds 40 kg / m2 for 5 months or longer, it is an important indication for obesity surgeon.Surgery is also indicated in patients with a BMI of 35-39,9 and severe medical problems associated with obesity such as type 2 diabetes, hypertension or sleep apnea. In some cases, patients with VKI 30-35 and severe health problems due to obesity may also be candidates for obesity surgery. The increasing number of obesity worldwide and the failure of other treatment methods have increased the importance of surgical treatment methods. The number of surgical procedures is increasing every year.
Surgical Treatment Options
Gastric bandage
A band of silicone (clamp) should be attached to the upper part of the miter just below the food borne (esophagus), which is the practice, to create about 15-20 cc volume. A simpler explanation is that the hourglass is brought into shape.This surgery is a restricting (restricting food intake) surgery. The weight loss is based on the principle that excess food can not be obtained by reducing the volume of stomach. When the small stomach is filled up with the clamp, it is not possible to get more food.
Sleeve gastrectomy (Tube stomach, Stomach reduction)
In this method, 2/3 of the stomach is laparoscopically removed Normally stomach volume is 800-1000 ml.After sleeve gastrectomy, the stomach volume shrinks by 250-300 ml. This means that the patient can eat only ¼ of before surgery. Another effect of sleeve astrectomy is reduced post-operative hunger. The starvation hormone (Ghrelin) is secreted from the largely removed part of the body. Therefore, postoperative Ghrelin hormone level is decreased and appetite is decreasing.
Gastric plication
The stomach volume is reduced by 70% by placing one or two stitches on the midline.
Patients therefore succumb when they are taking up 1/3 of their foods. Unless sleeve gastrectomey, ın gastric plication the part of stomach is not been removed, it is only folded into itself. This is a process that can be recycled. Complications risks are less than other conditions.
Gastric Bypass
It is about 50-60 ml from the bottom of the junction with the food pipe. The stomach is stapled with the volume remaining and divided into 2 separate pieces. Then a new mouth is created between the small intestine and this newly created stomach lumen so that about 100 cm of the small intestine is out of digestion. By this way The food get by stomach is very limited and also The absorption surface of the small intestine is reduced by about 30% . When you fill the small slice of food you get a feeling of rapid saturation.
Mid-Degree (10%) Weight Loss Benefits include:
• 20% reduction in all-cause mortality
• 30% reduction in death due to diabetes
• 50% reduction in fasting blood sugar
• 20% reduction in deaths due to cardiovascular disease
• Significant improvement in quality of life
• Significant improvement in depression
By giving 60-70% of the excess weight, obesity-related illnesses improve by 60-85%
• Asthma
• Hypertension
• Reflux disease
• High cholesterol
• Osteoarthritis in knee and foot joint
• Sleep apnea
• Type 2 diabetes
• Depression
Treatment of obesity like obesity is also quite complicated. All patients should have a treatment appropriate to each patient, rather than a single treatment. This is possible with the work of a multidisciplinary team.